When I was a kid, my family and I spend our summers at a genuine castle in the German country side. The local baron had offered it to become a Christian conference center, hosting all types of events throughout the year. But in summer, the place was swarmed with families, and all the children turned it into a giant playground. (Sometimes way more, than the grown ups would have liked it. But they cleaned up our mess none the less.) It was a great time and I cherish the summers, we spend there. Last year I had the opportunity to go back again. 20 years after I had been there the last time. And this time I took my kids. They loved it, just like me. While we were there, a group of Israelis had a few days of retreat, before they traveled through Germany, meeting with students to talk about Judaism and German history. But before they left, they invited the other guests, to tell them all about their trip. Among others, the microphone was handed to the pastor, who accompanied them. And his first sentence was “Never give a mic to a pastor. They might talk forever.”
A friend of mine is the pastor of a local church in the suburbs of Raleigh, NC. I met him a few years back, when I worked at NC State. (See, I don’t only have friends, some of them are even pastors.) Everyone, who gets to know him, will learn three things pretty quickly. He doesn’t like puns. It takes him to long to get it and then it’s not funny anymore. He doesn’t like plastic flowers. They pretend to be the real deal, when they are just mass produced knockoffs. (He dislikes printed ‘handwritten’ cards and similar items for the same reason.) And he is an introvert. I, on the other hand, tend to make puns. My brain seems to be wired that way. But he taught me, to dislike plastic flowers. I totally get his point, and I think, he is absolutely right. These ‘flowers’ are lying to us. And I am an extrovert. To be honest, he is, to my knowledge, the only pastor, I have met, who is an introvert. That makes him unique (to me, anyway).
Everybody, who is able to overcome their fear of public speaking, can talk to a crowd. For some of us (like me), it can be a refreshing experience. I like to see, how the audience reacts to me and what I’m saying. Unfortunately, I might stretch it, when I enjoy it too much. But there are those, for whom it seems to suck the life out of them. Human interactions don’t build them up, they have to pay for them. And then, they need to refresh in solitude. The pastor last year is of the first kind. He seems to like talking for talking’s sake. That is, why he might drag a speech on forever. He enjoys it, it is refreshing. Not so my introvert friend. He plans every word, he is going to say. And he only says, what is necessary. No extra words, but none missing. That makes his sermons unusually dense. (I tried listening to his podcast at twice the speed to save time. It did not work. I couldn’t follow and had to go back to normal speed. For a lot of pastors it works surprisingly well, though.) His style of preaching challenged me quite a bit. Reflecting on that, I realized, how much I say, just to fill time. My ‘yes’ is often not a ‘yes’, but more a ‘yes, sure, like the other day, when, you know…’ But, why am I doing that? In a sense, because I put myself at the center of my message. I like to talk about myself (you may have noticed), and I like the attention of my audience. But, no matter, to whom I talk about what: it shouldn’t be about me. We are called to bring the Good News to the nations. That means the people around us. The news is good for them. And it’s about God. So God and our listeners should be the focus, when we talk about the Good News (in any conversation, including preaching). And even when we are not talking about God, focusing on the other is always a good idea. That makes good listeners, and that is, what the world needs more then talkers. It pains me, that all to often, people (like me) are possessive, when it comes to microphones. We make it about us, rather than about the One, who truly matters. I could excuse myself, by insisting, that I say a lot of good things. And sure, it’s not wrong. But do I say, what God says, and what the people need to hear?

[Request]
Keep only the lines further down with "aromatic".

[Material]
'''
# Calculated reaction energies (isolated molecules, 298.15 K, ±0.6 to 1.3 kcal/mol)

reaction: type; ΔH (kcal/mol); Gibbs energy of reaction (kcal/mol)
CCC(CCc1nnn(C(=O)n2ccnc2)n1)n1cnnn1 + hydroxylamine, NO -> CCC(CCc1nnn(C(=NO)n2ccnc2)n1)n1cnnn1 + water, O: oxime formation; 1.6; 2.2
CCC(CCc1nnn(C(=O)n2ccnc2)n1)n1cnnn1 + hydrogen cyanide, C#N -> CCC(CCc1nnn(C(O)(C#N)n2ccnc2)n1)n1cnnn1: addition of hydrogen cyanide to the carbonyl group; -0.8; 11.1
CCC(CCc1nnn(C(=O)n2ccnc2)n1)n1cnnn1 + chlorine, ClCl -> CCC(CCc1nnn(C(=O)n2ccnc2)n1)n1nnnc1Cl + hydrogen chloride, Cl: chlorination of the aromatic ring; -25.5; -24.6
CCC(CCc1nnn(C(=O)n2ccnc2)n1)n1cnnn1 + chlorine, ClCl -> CCC(CCc1nnn(C(=O)n2cncc2Cl)n1)n1cnnn1 + hydrogen chloride, Cl: chlorination of the aromatic ring; -19.3; -19.3
CCC(CO)ON(c1nncc2c1CNCS2)C(O)OC(F)(F)F + chlorine, ClCl -> CCC(CO)ON(c1nncc2c1CNC(Cl)S2)C(O)OC(F)(F)F + hydrogen chloride, Cl: chlorination of a saturated carbon; -27.5; -27.0
CCC(CO)ON(c1nncc2c1CNCS2)C(O)OC(F)(F)F + methane, C -> ethane, CC + CC(CO)ON(c1nncc2c1CNCS2)C(O)OC(F)(F)F: exchange of groups with methane; 1.4; 0.1
CCC(CO)ON(c1nncc2c1CNCS2)C(O)OC(F)(F)F -> C=C(CC)ON(c1nncc2c1CNCS2)C(O)OC(F)(F)F + water, O: loss of water; 5.6; -5.3
CCC(CO)ON(c1nncc2c1CNCS2)C(O)OC(F)(F)F + nitric acid, O[N+](=O)[O-] -> CCC(CO)ON(c1nnc([N+](=O)[O-])c2c1CNCS2)C(O)OC(F)(F)F + water, O: nitration of the aromatic ring with nitric acid; -20.4; -18.9
CCC(CO)c1cc(C(C)c2ccccc2)ccc1[Si](C)(C)C + chlorine, ClCl -> CCC(CO)c1c([Si](C)(C)C)ccc(C(C)c2ccccc2)c1Cl + hydrogen chloride, Cl: chlorination of the aromatic ring; -25.3; -24.5
CCC(CO)c1cc(C(C)c2ccccc2)ccc1[Si](C)(C)C + chlorine, ClCl -> CCC(c1cc(C(C)c2ccccc2)ccc1[Si](C)(C)C)C(O)Cl + hydrogen chloride, Cl: chlorination of a saturated carbon; -33.6; -32.4
CCC(CO)c1cc(C(C)c2ccccc2)ccc1[Si](C)(C)C -> C=C(CC)c1cc(C(C)c2ccccc2)ccc1[Si](C)(C)C + water, O: loss of water; 7.2; -4.2
CCC(CO)c1cc(C(C)c2ccccc2)ccc1[Si](C)(C)C + methane, C -> ethane, CC + CC(CO)c1cc(C(C)c2ccccc2)ccc1[Si](C)(C)C: exchange of groups with methane; 3.3; 1.8
CCC(CO)c1cc(NCC2CC(CO)CS2)cc(N(C)C)c1 -> C=C1CSC(CNc2cc(C(CC)CO)cc(N(C)C)c2)C1 + water, O: loss of water; 10.3; -2.4
CCC(CO)c1cc(NCC2CC(CO)CS2)cc(N(C)C)c1 + chlorine, ClCl -> CCC(CO)c1cc(NCC2CC(Cl)(CO)CS2)cc(N(C)C)c1 + hydrogen chloride, Cl: chlorination of a saturated carbon; -32.3; -30.9
CCC(CO)c1cc(NCC2CC(CO)CS2)cc(N(C)C)c1 -> C=C(CC)c1cc(NCC2CC(CO)CS2)cc(N(C)C)c1 + water, O: loss of water; 9.6; -2.4
CCC(CO)c1cc(NCC2CC(CO)CS2)cc(N(C)C)c1 + nitric acid, O[N+](=O)[O-] -> CCC(CO)c1cc(N(C)C)cc(NCC2CC(CO)CS2)c1[N+](=O)[O-] + water, O: nitration of the aromatic ring with nitric acid; -27.0; -26.2
CCC(CO)c1ccncc1 + nitric acid, O[N+](=O)[O-] -> CCC(CO)c1ccncc1[N+](=O)[O-] + water, O: nitration of the aromatic ring with nitric acid; -25.7; -24.0
CCC(CO)c1ccncc1 -> CCC(C=O)c1ccncc1 + hydrogen, [H][H]: loss of hydrogen from the alcohol; 18.1; 9.1
CCC(CO)c1ccncc1 + chlorine, ClCl -> CCC(CO)c1ccncc1Cl + hydrogen chloride, Cl: chlorination of the aromatic ring; -27.9; -27.2
CCC(CO)c1ccncc1 + chlorine, ClCl -> CC(Cl)C(CO)c1ccncc1 + hydrogen chloride, Cl: chlorination of a saturated carbon; -30.9; -29.7
CCC(Cc1ncc(C)c2scnc12)c1cccc(N)c1 + nitric acid, O[N+](=O)[O-] -> CCC(Cc1ncc(C)c2sc([N+](=O)[O-])nc12)c1cccc(N)c1 + water, O: nitration of the aromatic ring with nitric acid; -24.2; -22.4
'''

[Reply]
CCC(CCc1nnn(C(=O)n2ccnc2)n1)n1cnnn1 + chlorine, ClCl -> CCC(CCc1nnn(C(=O)n2ccnc2)n1)n1nnnc1Cl + hydrogen chloride, Cl: chlorination of the aromatic ring; -25.5; -24.6
CCC(CCc1nnn(C(=O)n2ccnc2)n1)n1cnnn1 + chlorine, ClCl -> CCC(CCc1nnn(C(=O)n2cncc2Cl)n1)n1cnnn1 + hydrogen chloride, Cl: chlorination of the aromatic ring; -19.3; -19.3
CCC(CO)ON(c1nncc2c1CNCS2)C(O)OC(F)(F)F + nitric acid, O[N+](=O)[O-] -> CCC(CO)ON(c1nnc([N+](=O)[O-])c2c1CNCS2)C(O)OC(F)(F)F + water, O: nitration of the aromatic ring with nitric acid; -20.4; -18.9
CCC(CO)c1cc(C(C)c2ccccc2)ccc1[Si](C)(C)C + chlorine, ClCl -> CCC(CO)c1c([Si](C)(C)C)ccc(C(C)c2ccccc2)c1Cl + hydrogen chloride, Cl: chlorination of the aromatic ring; -25.3; -24.5
CCC(CO)c1cc(NCC2CC(CO)CS2)cc(N(C)C)c1 + nitric acid, O[N+](=O)[O-] -> CCC(CO)c1cc(N(C)C)cc(NCC2CC(CO)CS2)c1[N+](=O)[O-] + water, O: nitration of the aromatic ring with nitric acid; -27.0; -26.2
CCC(CO)c1ccncc1 + nitric acid, O[N+](=O)[O-] -> CCC(CO)c1ccncc1[N+](=O)[O-] + water, O: nitration of the aromatic ring with nitric acid; -25.7; -24.0
CCC(CO)c1ccncc1 + chlorine, ClCl -> CCC(CO)c1ccncc1Cl + hydrogen chloride, Cl: chlorination of the aromatic ring; -27.9; -27.2
CCC(Cc1ncc(C)c2scnc12)c1cccc(N)c1 + nitric acid, O[N+](=O)[O-] -> CCC(Cc1ncc(C)c2sc([N+](=O)[O-])nc12)c1cccc(N)c1 + water, O: nitration of the aromatic ring with nitric acid; -24.2; -22.4